
We got your Back Kristen!

Next comes a data listing. The piece continues afterwards.
=====
**Proton affinities of FC(F)(F)c1cnc(Cl)cn1 (computed, gas phase, 298.15 K, ±0.5 kcal/mol)**

ion formed                atom  proton affinity (kcal/mol)
FC(F)(F)c1c[nH+]c(Cl)cn1  N     195.7
FC(F)(F)c1cnc(Cl)c[nH+]1  N     195.3
=====

Disclaimer: Picture is not mine.

[numbers from a calculation, not part of this text]
/*
Bond strengths, computed (isolated molecules, 298.15 K, some bonds left out, ±3 kJ/mol):

**CC(P(C)CN(C)C)C(Cl)(CCl)N1CCCCC1**

bond: radicals formed | bond dissociation enthalpy (kJ/mol)
C-P: C[P]C(C)C(Cl)(CCl)N1CCCCC1 + [CH2]N(C)C | 251.8
C-P: C[CH]C(Cl)(CCl)N1CCCCC1 + C[P]CN(C)C | 269.3
C-N: [CH2]P(C)C(C)C(Cl)(CCl)N1CCCCC1 + C[N]C | 297.3
C-C: C[CH]P(C)CN(C)C + ClC[C](Cl)N1CCCCC1 | 298.5
C-Cl: CC([C](CCl)N1CCCCC1)P(C)CN(C)C + chlorine atom, [Cl] | 299.5
C-P: CC([P]CN(C)C)C(Cl)(CCl)N1CCCCC1 + methyl radical, [CH3] | 304.2
C-N: CC([C](Cl)CCl)P(C)CN(C)C + C1CC[N]CC1 | 308.2
C-C: methyl radical, [CH3] + CN(C)CP(C)[CH]C(Cl)(CCl)N1CCCCC1 | 320.0
C-N: C[N]CP(C)C(C)C(Cl)(CCl)N1CCCCC1 + methyl radical, [CH3] | 321.8
C-C: CC([C](Cl)N1CCCCC1)P(C)CN(C)C + [CH2]Cl | 323.8
C-H: CC(P(C)[CH]N(C)C)C(Cl)(CCl)N1CCCCC1 + hydrogen atom, [H] | 353.6
C-H: C[C](P(C)CN(C)C)C(Cl)(CCl)N1CCCCC1 + hydrogen atom, [H] | 371.1
C-H: [CH2]N(C)CP(C)C(C)C(Cl)(CCl)N1CCCCC1 + hydrogen atom, [H] | 387.3
C-H: CC(P(C)CN(C)C)C(Cl)(CCl)N1[CH]CCCC1 + hydrogen atom, [H] | 394.5
C-H: CC(P(C)CN(C)C)C(Cl)(CCl)N1CC[CH]CC1 + hydrogen atom, [H] | 397.8
C-H: [CH2]P(CN(C)C)C(C)C(Cl)(CCl)N1CCCCC1 + hydrogen atom, [H] | 398.7
C-H: CC(P(C)CN(C)C)C(Cl)([CH]Cl)N1CCCCC1 + hydrogen atom, [H] | 403.8
C-H: [CH2]C(P(C)CN(C)C)C(Cl)(CCl)N1CCCCC1 + hydrogen atom, [H] | 412.7
C-H: CC(P(C)CN(C)C)C(Cl)(CCl)N1C[CH]CCC1 + hydrogen atom, [H] | 419.6

**Nc1ccc(C(NOC(F)(F)F)C(=O)O)cc1**

C-N: Nc1ccc([CH]C(=O)O)cc1 + [NH]OC(F)(F)F | 247.9
N-O: [NH]C(C(=O)O)c1ccc(N)cc1 + [O]C(F)(F)F | 282.4
C-O: Nc1ccc(C(N[O])C(=O)O)cc1 + F[C](F)F | 317.0
C-C: Nc1ccc([CH]NOC(F)(F)F)cc1 + O=[C]O | 324.8
C-H: Nc1ccc([C](NOC(F)(F)F)C(=O)O)cc1 + hydrogen atom, [H] | 339.6
N-H: Nc1ccc(C([N]OC(F)(F)F)C(=O)O)cc1 + hydrogen atom, [H] | 375.6
C-C: Nc1cc[c]cc1 + O=C(O)[CH]NOC(F)(F)F | 383.7
N-H: [NH]c1ccc(C(NOC(F)(F)F)C(=O)O)cc1 + hydrogen atom, [H] | 386.9
C-N: amino radical, [NH2] + O=C(O)C(NOC(F)(F)F)c1cc[c]cc1 | 440.6
C-O: Nc1ccc(C([C]=O)NOC(F)(F)F)cc1 + hydroxyl radical, [OH] | 461.0
O-H: Nc1ccc(C(NOC(F)(F)F)C([O])=O)cc1 + hydrogen atom, [H] | 465.9
C-H: Nc1c[c]c(C(NOC(F)(F)F)C(=O)O)cc1 + hydrogen atom, [H] | 473.5
C-H: Nc1[c]cc(C(NOC(F)(F)F)C(=O)O)cc1 + hydrogen atom, [H] | 475.4
C-F: Nc1ccc(C(NO[C](F)F)C(=O)O)cc1 + fluorine atom, [F] | 539.2

**O=C(O)C1CCN(C(=O)O)C(=O)C1**

C-C: O=[C]O + O=C(O)N1CC[CH]CC1=O | 374.9
C-H: O=C(O)[C]1CCN(C(=O)O)C(=O)C1 + hydrogen atom, [H] | 378.1
C-H: O=C(O)C1[CH]C(=O)N(C(=O)O)CC1 + hydrogen atom, [H] | 392.9
C-H: O=C(O)C1C[CH]N(C(=O)O)C(=O)C1 + hydrogen atom, [H] | 394.6
C-H: O=C(O)C1[CH]CN(C(=O)O)C(=O)C1 + hydrogen atom, [H] | 419.5
C-N: O=C1CC(C(=O)O)CC[N]1 + O=[C]O | 439.4
C-O: O=[C]C1CCN(C(=O)O)C(=O)C1 + hydroxyl radical, [OH] | 461.6
O-H: [O]C(=O)C1CCN(C(=O)O)C(=O)C1 + hydrogen atom, [H] | 465.4
O-H: [O]C(=O)N1CCC(C(=O)O)CC1=O + hydrogen atom, [H] | 472.7
C-O: O=[C]N1CCC(C(=O)O)CC1=O + hydroxyl radical, [OH] | 475.4

**CS(=O)(=O)c1cc(F)ccc1C#N**

C-S: methyl radical, [CH3] + N#Cc1ccc(F)cc1[S](=O)=O | 310.2
C-S: C[S](=O)=O + N#Cc1[c]cc(F)cc1 | 334.6
C-H: [CH2]S(=O)(=O)c1cc(F)ccc1C#N + hydrogen atom, [H] | 436.8
C-H: CS(=O)(=O)c1cc(F)c[c]c1C#N + hydrogen atom, [H] | 481.6
C-H: CS(=O)(=O)c1cc(F)[c]cc1C#N + hydrogen atom, [H] | 486.8
C-H: CS(=O)(=O)c1[c]c(F)ccc1C#N + hydrogen atom, [H] | 495.0
C-F: CS(=O)(=O)c1c[c]ccc1C#N + fluorine atom, [F] | 527.4
C-C: CS(=O)(=O)c1[c]ccc(F)c1 + [C]#N | 551.4

-----

# Calculated geometry (isolated molecules, Å, at the energy minimum)
*/
The text goes on here.

Campy X-Ray, Sils Maria, Anesthesia, Equals and American Ultra. The Big Shoe and Snow White and the Huntsman 2.

Kristen will be rocking cinemas on 2014. This is good news! You know the bad news? People focusing on other things like how long Kristen is going to shoot in New York City and if Rob is going to be there. People focusing on rumors about secret meet-ups or whether Kristen is pregnant or not. People keeping on wondering whether Rob and Kristen are still together or not.

Pasted in at this point: simulation data
Computed heats of reaction (isolated molecules, 298.15 K, ±0.02 eV)

reaction	type	ΔH (eV)	ΔG (eV)	log10 K
CN1CCNC1 + ClCl (chlorine) -> ClCN1CCNC1 + Cl (hydrogen chloride)	chlorination of a saturated carbon	-1.479	-1.460	24.7
CN1CCNC1 + ClCl (chlorine) -> CN1CNCC1Cl + Cl (hydrogen chloride)	chlorination of a saturated carbon	-1.457	-1.453	24.6

* * *

# Enthalpies of isomers (calculated, isolated molecules, 298.15 K)

## C7H14ClN (±0.008 eV)

| isomer | enthalpy above the lowest of these (eV) |
| --- | --- |
| CC[C@@H]1CCC[C@@H](Cl)N1 | 0.000 |
| CC[C@@H]1CCC[C@H](Cl)N1 | 0.218 |

## C10H9FN2O4 (±0.012 eV)

| isomer | enthalpy above the lowest of these (eV) |
| --- | --- |
| N[C@@]1(C(=O)O)C[C@@H](F)c2cc(C(=O)O)cnc21 | 0.000 |
| N[C@@]1(C(=O)O)C[C@H](F)c2cc(C(=O)O)cnc21 | 0.069 |

## C4H7FN2 (±0.014 eV)

| isomer | enthalpy above the lowest of these (eV) |
| --- | --- |
| N#CCC[C@@H](N)F | 0.000 |
| CC[C@@](N)(F)C#N | 0.181 |
| N#CC[C@@H](F)CN | 0.348 |
| N#C[C@@H](CN)CF | 0.511 |
| FC[C@@H]1CCN=N1 | 1.375 |

## C7H7N3O2 (±0.02 eV)

| isomer | enthalpy above the lowest of these (eV) |
| --- | --- |
| CC(=O)c1nccc(C(N)=O)n1 | 0.000 |
| CC(=O)c1ccnc(C(N)=O)n1 | 0.055 |
| N#CCc1cc(CC(=O)O)n[nH]1 | 0.624 |
| CC(=O)Oc1cc(CC#N)[nH]n1 | 1.100 |

## C10H16N4O4 (±0.012 eV)

| isomer | enthalpy above the lowest of these (eV) |
| --- | --- |
| COc1nnn([C@@H](O)[C@H]2CCCC[C@@H]2C(=O)O)n1 | 0.000 |
| COc1nnn([C@@H](O)[C@@H]2CCCC[C@H]2C(=O)O)n1 | 0.016 |
| COc1nnn([C@@H](O)[C@@H]2CCCC[C@@H]2C(=O)O)n1 | 0.017 |
| COc1nnn([C@@H](O)[C@H]2CCCC[C@H]2C(=O)O)n1 | 0.019 |

## C12H22N4O2S2 (±0.04 eV)

| isomer | enthalpy above the lowest of these (eV) |
| --- | --- |
| CN[C@@H](c1ccc(CN)nc1S(C)(=O)=O)N(C)CSC | 0.000 |
| CO[C@@H]1CSC[C@@H](CN)[C@@H]([C@@H](O)c2cn[nH]n2)[C@H]1SC | 0.234 |

## C8H11ClO2 (±0.02 eV)

| isomer | enthalpy above the lowest of these (eV) |
| --- | --- |
| CC#CCC(=O)O[C@@H](C)CCl | 0.000 |
| C#CC[C@@H](C)OC(=O)CCCl | 0.042 |
| C#CCCC(=O)O[C@@H](C)CCl | 0.061 |

## C9H12FN3O2S (±0.03 eV)

| isomer | enthalpy above the lowest of these (eV) |
| --- | --- |
| O=S(=O)(Nc1cccnn1)[C@@H]1CCC[C@H]1F | 0.000 |
| CS[C@@H](F)c1c(C)nc(CNO)nc1C=O | 0.834 |
| CN(C)[C@@H]1c2nnoc2[C@@](F)(C=O)C[C@H]1S | 1.466 |

* * *

Conformers, calculated (isolated molecules, atoms numbered as in the SMILES, hydrogens last, machine-learned potential, ±0.004 eV)

**C=C(C)[C@H](Nc1ccc(C#N)cc1)C(=O)O**

conformer: shape | energy above the lowest (eV)
1: C1-C2-C4-N5 -129°; C2-C4-N5-C6 87°; C4-N5-C6-C7 -19°; C2-C4-C14-O15 121°; C4-C14-O16-H28 -180°; hydrogen bond N5-H···O15 2.13 Å | 0.000
2: C1-C2-C4-N5 99°; C2-C4-N5-C6 175°; C4-N5-C6-C7 161°; C2-C4-C14-O15 91°; C4-C14-O16-H28 178° | 0.063
3: C1-C2-C4-N5 18°; C2-C4-N5-C6 80°; C4-N5-C6-C7 -12°; C2-C4-C14-O15 -74°; C4-C14-O16-H28 -178° | 0.093
4: C1-C2-C4-N5 -134°; C2-C4-N5-C6 177°; C4-N5-C6-C7 -19°; C2-C4-C14-O15 87°; C4-C14-O16-H28 177° | 0.096
5: C1-C2-C4-N5 -114°; C2-C4-N5-C6 154°; C4-N5-C6-C7 -156°; C2-C4-C14-O15 -78°; C4-C14-O16-H28 5° | 0.140

**O=C(C[SiH3])/N=C/c1ccc(C(F)(F)F)cc1**

1: O1-C2-C3-Si4 -89°; O1-C2-N5-C6 -42°; N5-C6-C7-C8 -179°; C9-C10-C11-F12 15° | 0.000
2: O1-C2-C3-Si4 -93°; O1-C2-N5-C6 -42°; N5-C6-C7-C8 -180°; C9-C10-C11-F12 -153° | 0.001
3: O1-C2-C3-Si4 -93°; O1-C2-N5-C6 -43°; N5-C6-C7-C8 179°; C9-C10-C11-F12 -33° | 0.002
4: O1-C2-C3-Si4 -94°; O1-C2-N5-C6 -42°; N5-C6-C7-C8 -179°; C9-C10-C11-F12 45° | 0.002
-- end --

For the record, I don't care whether anyone thinks they are together or not. The truth is, I don't know shit either so we're on equal grounds here. No. I'm not a 'doubter'. I just refuse to focus on her personal business including her romantic life. And no. It doesn't make me a bad fan. In my book, I'm a pretty good fan because instead of focusing on her private life - which she is fiercely protective of and something I, admittedly, know nothing about - I'm directing the majority of my attention on her upcoming films and projects.

So here's what I am proposing to everyone: Instead of reading tabloids to understand the nature of her relationship with everyone (may it be Robert, Nicole, Katy Perry or whoever), or speculating about things that we'll never know and imposing our wants and needs on Kristen, create a buzz about her upcoming films. These tabloids are feeding on what is popular. And in case you haven't noticed, hating Kristen is considered popular and cool. Just check @scottEweinberg's tweets. It's cool to make fun of Kristen Stewart. But God forbid you contradict this comedian or he'll tell you to fuck off. (Don't say I didn't warn you...)

We've tried to talk down haters, dissuade them, make them guilty for being so rude, and even fought with them. If there's something I realized with my interactions with these people whenever they visit my mentions when I'm on twitter, it is that they love hating Kristen. When it comes to hateful fans, they dislike (bit of an understatement here) Kristen more than they support Robert. It's not a hobby they'll be giving up soon. It's not something we can change their minds about. Remember that film The Bling Ring? Remember when Marc said, probably, the problem is that after almost being caught, nothing happened to them? And that gave Rebecca a boost, like she can get away with anything. A boost that she projected on Marc, making him think that what they were doing is okay. That's how I see haters. Poop and those haters pestering people on Twitter, Instagram and Tumblr get away with it. No sanctions, no nothing. And it makes fans think that it's okay. It makes people who hate other people think that it's not so bad to be an anonymous hater. That we can get away with hating. We see people in the internet indirectly promoting bullying and hate whilst poorly disguising it as them 'just stating their opinions'.

They're the figurative brick wall. We're hitting a brick wall trying to talk some sense into them. So don't. Instead, find another way in. Unlike some fans, who stopped being a fan after Twilight ended or because the haters are just too annoying, there are some of us, who refuse to give up the leisure of sending our harmless support to Kristen just because Anny Packer and Co. likes to make us look stupid for actually having the nerve to support Kristen. *Gasp!* I know, it's like that Queen Bee thing at school. My point is, if you can't stop people from hating, then make sure that your shouts of praises and excitement for Kristen's upcoming films are as loud - if not louder - than the haters' malicious and vile words.

I'm not asking you to stop tweeting or talking about the past. I'm just encouraging you to look forward and support your favorite actors. My support for Kristen does not rely on who she is/is not dating. The people she hangs out with does not affect my admiration for her too. I am aware that she is living her life the way she wants too just like I am living my life outside of Twitter and Tumblr, the way I want to. But once films and other projects are in, I'm here to support her. Like Henny always say, Fangirl Hard or Go Home.

P.S. People magazine write stories about something as mundane as Kristen and Robert driving on separate vehicles but they won't write shit about how she's been recently cast in American Ultra. That obvious lack of objectivity is ringing some bells, no?